**Given**
____________
## Crystal structures (computed, from a machine-learned potential, ±0.7 kcal/mol per atom)

Cs2Sn3Sb2S10
Space group P2_1/c (No. 14), 34 atoms in the conventional cell
Cell: a = 6.969 Å, b = 13.413 Å, c = 12.007 Å, β = 120.56 °
Cs ×4 at 0.5362 0.3345 0.1551; neighbours 9 S at 3.37–3.86 Å
Sn ×2 at 0.5000 0.0000 0.0000; neighbours 6 S at 2.52–2.59 Å
Sn ×4 at 0.8944 0.0525 0.3468; neighbours 5 S at 2.37–2.90 Å
Sb ×4 at 0.9944 0.1445 0.0950; neighbours 3 S at 2.43–2.51 Å
S ×4 at 0.5961 0.1724 0.9603; neighbours 1 Sb at 2.43 Å, 1 Sn at 2.52 Å, 2 Cs at 3.37–3.47 Å
S ×4 at 0.9259 0.9715 0.1328; neighbours 1 Sb at 2.46 Å, 2 Sn at 2.59–2.90 Å, 1 Cs at 3.77 Å
S ×4 at 0.4966 0.9398 0.7963; neighbours 2 Sn at 2.37–2.56 Å, 2 Cs at 3.55–3.75 Å
S ×4 at 0.0728 0.1939 0.3159; neighbours 1 Sn at 2.40 Å, 1 Sb at 2.51 Å, 2 Cs at 3.71–3.73 Å
S ×4 at 0.0715 0.8959 0.4440; neighbours 2 Sn at 2.41–2.50 Å, 2 Cs at 3.59–3.86 Å
Volume 483.2 Å³ per formula unit, formation energy -277 kcal/mol

CsTbSiS4
Space group P2_12_12_1 (No. 19), 28 atoms in the conventional cell
Cell: a = 6.333 Å, b = 6.647 Å, c = 17.488 Å
Cs ×4 at 0.4905 0.9907 0.9685; neighbours 10 S at 3.41–4.50 Å
Tb ×4 at 0.2916 0.9801 0.2276; neighbours 7 S at 2.77–2.95 Å
Si ×4 at 0.7897 0.0182 0.1664; neighbours 4 S at 2.09–2.13 Å
S ×4 at 0.0531 0.0140 0.0942; neighbours 1 Si at 2.09 Å, 1 Tb at 2.79 Å, 4 Cs at 3.49–4.19 Å
S ×4 at 0.6104 0.9284 0.7801; neighbours 1 Si at 2.12 Å, 2 Tb at 2.77–2.95 Å, 1 Cs at 3.41 Å
S ×4 at 0.5672 0.2505 0.1455; neighbours 1 Si at 2.12 Å, 2 Tb at 2.84–2.89 Å, 3 Cs at 3.58–4.50 Å
S ×4 at 0.6047 0.7528 0.1545; neighbours 1 Si at 2.13 Å, 2 Tb at 2.80–2.82 Å, 2 Cs at 3.64–3.69 Å
Volume 184.0 Å³ per formula unit, formation energy -273 kcal/mol

CsTmSiS4
Space group P2_12_12_1 (No. 19), 28 atoms in the conventional cell
Cell: a = 6.283 Å, b = 6.612 Å, c = 17.434 Å
Cs ×4 at 0.9904 0.9910 0.9693; neighbours 10 S at 3.39–4.48 Å
Tm ×4 at 0.7898 0.9781 0.2276; neighbours 7 S at 2.72–2.90 Å
Si ×4 at 0.2893 0.0185 0.1679; neighbours 4 S at 2.09–2.13 Å
S ×4 at 0.5549 0.0140 0.0954; neighbours 1 Si at 2.09 Å, 1 Tm at 2.75 Å, 4 Cs at 3.49–4.18 Å
S ×4 at 0.1042 0.9234 0.7808; neighbours 1 Si at 2.11 Å, 2 Tm at 2.72–2.90 Å, 1 Cs at 3.39 Å
S ×4 at 0.0638 0.2511 0.1475; neighbours 1 Si at 2.12 Å, 2 Tm at 2.80–2.86 Å, 3 Cs at 3.58–4.48 Å
S ×4 at 0.1016 0.7525 0.1568; neighbours 1 Si at 2.13 Å, 2 Tm at 2.75–2.80 Å, 2 Cs at 3.66–3.70 Å
Volume 181.1 Å³ per formula unit, formation energy -272 kcal/mol

CsSmS2
Space group R-3m (No. 166), 12 atoms in the conventional cell
Cell: a = 4.145 Å, c = 23.870 Å
Cs ×3 at 0.0000 0.0000 0.0000; neighbours 6 S at 3.46 Å
Sm ×3 at 0.3333 0.6667 0.1667; neighbours 6 S at 2.81 Å
S ×6 at 0.0000 0.0000 0.2286; neighbours 3 Sm at 2.81 Å, 3 Cs at 3.46 Å
Volume 118.4 Å³ per formula unit, formation energy -196 kcal/mol
Same arrangement of atoms: RbGdS2, KLuS2, CsPrS2, RbLuO2


## Crystal structure (±0.03 eV per atom)

### Cs3Ta2S11
Space group P2_1/c (No. 14), 64 atoms in the conventional cell
Cell: a = 12.045 Å, b = 8.087 Å, c = 19.349 Å, β = 103.70 °
Cs ×4 at 0.5408 0.3414 0.6433; neighbours 10 S at 3.41–4.43 Å
Cs ×4 at 0.9948 0.3189 0.6622; neighbours 12 S at 3.47–4.24 Å
Cs ×4 at 0.7684 0.1835 0.3803; neighbours 11 S at 3.39–4.39 Å
Ta ×4 at 0.7090 0.6449 0.1575; neighbours 7 S at 2.22–2.91 Å
Ta ×4 at 0.1955 0.2774 0.4944; neighbours 7 S at 2.21–2.86 Å
S ×4 at 0.9151 0.9787 0.5437; neighbours 1 S at 2.08 Å, 1 Ta at 2.48 Å, 3 Cs at 3.56–3.97 Å
____________

**Exercise**
Write out the line before this that has "14), 64".

**Solution**
Space group P2_1/c (No. 14), 64 atoms in the conventional cell